Men Of Honor Eric - Jordan Silver Page 0,50

[a data listing, not part of this page]
+++
Crystal structures (calculated, ±0.05 eV/atom)

ScTi2Ga4
Space group I4/mmm (No. 139), 14 atoms in the conventional cell
Cell: a = 6.572 Å, c = 5.459 Å
Sc ×2 at 0.5000 0.5000 0.5000; neighbours 12 Ga at 2.79–3.30 Å, 8 Ti at 3.56 Å
Ti ×4 at 0.0000 0.5000 0.2500; neighbours 2 Ti at 2.73 Å, 8 Ga at 2.73 Å, 4 Sc at 3.56 Å
Ga ×8 at 0.7998 0.7998 0.5000; neighbours 4 Ga at 2.63–2.88 Å, 4 Ti at 2.73 Å, 3 Sc at 2.79–3.30 Å
Volume 117.9 Å³ per formula unit, formation energy -0.560 eV/atom

Sc2TlGa
Space group I4/mmm (No. 139), 8 atoms in the conventional cell
Cell: a = 4.489 Å, c = 8.124 Å
Sc ×4 at 0.5000 0.0000 0.7500; neighbours 4 Ga at 3.03 Å, 4 Tl at 3.03 Å, 6 Sc at 3.17–4.06 Å
Tl ×2 at 0.5000 0.5000 0.0000; neighbours 8 Sc at 3.03 Å, 4 Ga at 3.17 Å
Ga ×2 at 0.5000 0.5000 0.5000; neighbours 8 Sc at 3.03 Å, 4 Tl at 3.17 Å
Volume 81.9 Å³ per formula unit, formation energy -0.479 eV/atom

GaSe
Space group P-6m2 (No. 187), 8 atoms in the conventional cell
Cell: a = 3.750 Å, c = 15.921 Å
Ga ×2 at 0.6667 0.3333 0.5766; neighbours 1 Ga at 2.44 Å, 3 Se at 2.45 Å
Ga ×2 at 0.3333 0.6667 0.9234; neighbours 1 Ga at 2.44 Å, 3 Se at 2.46 Å
Se ×2 at 0.3333 0.6667 0.3507; neighbours 3 Ga at 2.45 Å
Se ×2 at 0.0000 0.0000 0.1494; neighbours 3 Ga at 2.46 Å
Volume 48.5 Å³ per formula unit, formation energy -0.710 eV/atom


# Reaction energies between solids at 0 K (calculated, machine-learned potential)

CsF + SrF2 = CsSrF3   10 ± 4 kJ/mol
3 Na2Se + FeSe = Na6FeSe4   −22 ± 30 kJ/mol
ZrSe2 + EuSe = EuZrSe3   −2 ± 14 kJ/mol
+++
(end of the data)

birthday celebration went up a couple notches after her announcement.

That was months ago, and we were coming down to D-day. It’s been a while since I tried sticking my nose in Tyler’s business, but I noticed lately that Lora had been acting kind of off, and that got me to thinking. Justine and I were family, and so was Ty and I. Justine and Lora had moved into my home where my son and I had lived for years. Lora was the odd man out, or so it seems. And now there’s a baby coming that will connect the three of us together.

It broke my heart to see Lora looking so broken-hearted, so I talked to Justine, and we both agreed that it would be great if I adopted Lora. I’ve been treating her as mine since the day I put my ring on her mother’s finger, but maybe that piece of paper would make it more official and keep her from looking like she had no place here or whatever it is that’s been going on with her.

I brought it up to Ty and ended up being more confused than before. From his reaction, I couldn’t tell what the hell was going on in his head, and if that wasn’t bad enough, he and Lora seemed to be having some kind of falling out with slamming doors and avoiding each other.

Then an old friend and his wife and daughter moved back to town, and it looked like Ty, and his childhood friend was an item, at least according to the girl they were, and I bought it until my son damn near ripped me a new one, so now I’m back to being all the way confused as hell.

Some crap went wrong, and Tyler went back to his spying shit, and I don’t know what the hell because my baby girl was about to be born. It’s while Justine and the baby were in the hospital that I found out the truth once and for all about the kids.

I was supposed to be at the hospital but came home for a little shuteye and to pick up something for Justine that she just couldn’t do without even though she was coming home the next day. I walked into the house, and no one was there, even though the kids were supposed to be home.

I heard sounds coming from the back where the indoor pool was and started walking that way before turning right around and heading out of the house. “Well, shit!” I wasn’t sure if I should tell Lora’s mom that I’d seen my son and her daughter making out or not, but in the end, my son manned up not long after and came clean on his own before things got out of hand.

I had to do a lot of fast-talking to keep Justine from losing her shit since all she could see right before her was her daughter walking down the same path she had. In the end, I got her to see that Tyler was nothing like her ass of an ex, and of course, I had a talk with my boy who I had no doubt was head over heels in love with his girl.

The kids still planned to go off to college, the only difference being that Lora was going to graduate a year early, and from everything, they said they had a good head on their shoulders and knew what they wanted and how to go about getting it. All in all, our little family was going strong, and everyone was in love with baby Lisa.

-- simulation data --
/*
## Crystal structures (computed, machine-learned potential, ±0.05 eV per atom)

### Na2Sm2Ti3O10
Space group I4/mmm (No. 139), 34 atoms in the conventional cell
Cell: a = 3.797 Å, c = 28.161 Å
Na ×4 at 0.5000 0.5000 0.2115; neighbours 9 O at 2.27–2.96 Å
Sm ×4 at 0.5000 0.5000 0.0750; neighbours 12 O at 2.46–2.84 Å
Ti ×4 at 0.5000 0.5000 0.3539; neighbours 6 O at 1.74–2.22 Å
Ti ×2 at 0.0000 0.0000 0.0000; neighbours 6 O at 1.90 Å
O ×8 at 0.5000 0.0000 0.3692; neighbours 2 Ti at 1.95 Å, 2 Sm at 2.46 Å, 2 Na at 2.96 Å
O ×4 at 0.5000 0.5000 0.2921; neighbours 1 Ti at 1.74 Å, 5 Na at 2.27–2.69 Å
O ×4 at 0.5000 0.0000 0.5000; neighbours 2 Ti at 1.90 Å, 4 Sm at 2.84 Å
O ×4 at 0.0000 0.0000 0.0675; neighbours 2 Ti at 1.90–2.22 Å, 4 Sm at 2.69 Å
Volume 203.0 Å³ per formula unit, formation energy -55.24 eV per formula unit

### TiMnNi4Sn2
Space group R-3m (No. 166), 24 atoms in the conventional cell
Cell: a = 4.285 Å, c = 20.939 Å
Ti ×3 at 0.0000 0.0000 0.5000; neighbours 8 Ni at 2.58–2.61 Å, 6 Sn at 3.04 Å
Mn ×3 at 0.3333 0.6667 0.6667; neighbours 8 Ni at 2.64 Å, 6 Sn at 3.02 Å
Ni ×6 at 0.0000 0.0000 0.6233; neighbours 1 Ti at 2.58 Å, 4 Sn at 2.61–2.63 Å, 3 Mn at 2.64 Å, 6 Ni at 3.02–3.07 Å
Ni ×6 at 0.6667 0.3333 0.4598; neighbours 4 Sn at 2.61–2.64 Å, 3 Ti at 2.61 Å, 1 Mn at 2.65 Å, 6 Ni at 2.99–3.02 Å
Sn ×6 at 0.6667 0.3333 0.5842; neighbours 8 Ni at 2.61–2.64 Å, 3 Mn at 3.02 Å, 3 Ti at 3.04 Å
Volume 111.0 Å³ per formula unit, formation energy -3.24 eV per formula unit

### EuInO3
Space group P6_3cm (No. 185), 30 atoms in the conventional cell
Cell: a = 6.350 Å, c = 12.273 Å
Eu ×4 at 0.3333 0.6667 0.4626; neighbours 7 O at 2.34–2.61 Å
Eu ×2 at 0.0000 0.0000 0.4966; neighbours 7 O at 2.31–2.49 Å
In ×6 at 0.6665 0.0000 0.2268; neighbours 5 O at 2.08–2.14 Å
O ×6 at 0.6914 0.0000 0.3966; neighbours 1 In at 2.09 Å, 3 Eu at 2.31–2.34 Å
O ×6 at 0.6414 0.0000 0.0582; neighbours 1 In at 2.08 Å, 3 Eu at 2.35–2.40 Å
O ×2 at 0.0000 0.0000 0.1995; neighbours 3 In at 2.14 Å, 1 Eu at 2.49 Å
O ×4 at 0.3333 0.6667 0.2499; neighbours 3 In at 2.13 Å, 1 Eu at 2.61 Å
Volume 71.4 Å³ per formula unit, formation energy -13.48 eV per formula unit

-----

Crystal structures (computed, from a machine-learned potential, ±3 kJ/mol per atom)

### MoTe4Br
Space group P-1 (No. 2), 12 atoms in the conventional cell
Cell: a = 6.755 Å, b = 7.774 Å, c = 7.921 Å, α = 113.48 °, β = 103.14 °, γ = 101.27 °
Te ×2 at 0.8755 0.6622 0.8183; neighbours 2 Mo at 2.73 Å, 1 Te at 2.79 Å, 1 Br at 2.97 Å
Te ×2 at 0.0367 0.8802 0.2253; neighbours 2 Mo at 2.75 Å, 1 Te at 2.79 Å
Te ×2 at 0.5408 0.2434 0.9385; neighbours 1 Te at 2.68 Å, 2 Mo at 2.84 Å
Te ×2 at 0.6141 0.1436 0.3153; neighbours 1 Te at 2.68 Å, 2 Mo at 2.87 Å
Mo ×2 at 0.7803 0.9994 0.0017; neighbours 8 Te at 2.73–2.87 Å, 2 Mo at 2.97–3.78 Å
Br ×2 at 0.7412 0.6066 0.4116; neighbours 1 Te at 2.97 Å
Volume 176.0 Å³ per formula unit, formation energy -165 kJ/mol

---

### MoTe6Br3
Space group P-1 (No. 2), 40 atoms in the conventional cell
Cell: a = 8.387 Å, b = 11.346 Å, c = 14.322 Å, α = 81.44 °, β = 82.79 °, γ = 73.59 °
Te ×2 at 0.3200 0.3635 0.4586; neighbours 2 Te at 2.74–2.86 Å, 1 Br at 2.74 Å, 1 Mo at 2.79 Å
Te ×2 at 0.1836 0.1409 0.0734; neighbours 1 Te at 2.77 Å, 1 Mo at 2.78 Å, 1 Br at 3.01 Å
Te ×2 at 0.4644 0.8053 0.3007; neighbours 2 Te at 2.75–2.87 Å, 1 Br at 2.78 Å, 1 Mo at 2.79 Å
Te ×2 at 0.9274 0.1765 0.9564; neighbours 1 Mo at 2.85 Å, 1 Br at 2.98 Å
Te ×2 at 0.1836 0.4762 0.1137; neighbours 2 Mo at 2.74 Å, 1 Te at 2.77 Å
*/

I dropped down on the bed next to my wife ass tired. Lisa was coming up on a month and a half, and she’s proving to be more of a handful than her big brother. She seems to know whenever I’m trying to bone her mom because she starts screaming bloody murder as soon as I turn to my wife. Something Justine seems to think is hilarious.

“Did she go back down?” I heard the laughter in her voice and was not amused. I guess she didn’t like being ignored because her hand came out and touched my dick, which was not even going to attempt to get into the game for fear of my daughter cock blocking again.

“I’m going to sleep!” I sounded like a three-year-old about to have a tantrum, but who can blame me? I’ve had sex with my woman twice in the last two Copyright 2016 - 2024